Data.
=====
Enthalpies of isomers (calculated, gas phase, 298.15 K):

**C12H11F (±0.02 eV)**

isomer: ΔH relative to the lowest isomer listed (eV)
F/C=C/C=C/C=C/c1ccccc1: 0.000
C=C/C=C/C(=C)c1ccc(F)cc1: 0.067
CC#C/C=C/c1cccc(CF)c1: 0.667
C=CCC#CCc1ccc(F)cc1: 0.931

**C12H21BrN2O2 (±0.012 eV)**

CC(C)[C@@H]1C[C@H]2[C@@H]1C[C@@H](N(C)C)[C@]2(Br)[N+](=O)[O-]: 0.000
CC(C)[C@@H]1C[C@H]2[C@@H]1C[C@@H](N(C)C)[C@@]2(Br)[N+](=O)[O-]: 0.119
CC(C)[C@@H]1C[C@@H]2[C@@H]1C[C@@H](N(C)C)[C@]2(Br)[N+](=O)[O-]: 0.923
CC(C)[C@@H]1C[C@@H]2[C@@H]1C[C@H](N(C)C)[C@]2(Br)[N+](=O)[O-]: 0.978
=====

Task.
Starting at the line with "[C@]2(Br)[N+](=O)[O-]: 0.000", write out the rest of the lines above.

Answer.
CC(C)[C@@H]1C[C@H]2[C@@H]1C[C@@H](N(C)C)[C@]2(Br)[N+](=O)[O-]: 0.000
CC(C)[C@@H]1C[C@H]2[C@@H]1C[C@@H](N(C)C)[C@@]2(Br)[N+](=O)[O-]: 0.119
CC(C)[C@@H]1C[C@@H]2[C@@H]1C[C@@H](N(C)C)[C@]2(Br)[N+](=O)[O-]: 0.923
CC(C)[C@@H]1C[C@@H]2[C@@H]1C[C@H](N(C)C)[C@]2(Br)[N+](=O)[O-]: 0.978

March 15, 2013

The Little Apocalypse

isaiah 24:1–23
isaiah 24:1–23

"On that day the Lord will punish the host of heaven, in heaven, and the kings of the earth, on the earth" (v. 21).

Today we come to a section of Isaiah that commentators refer to as "the little apocalypse." Isaiah 24–27 uses apocalyptic imagery heavily as the prophet records what he foresaw happening after the people of Israel and Judah returned from their exiles in Assyria and Babylon. The subjects of Isaiah's attention include not only God's people but the whole world, as he looks at the final ramifications of human sin.

Chapter 24 begins with the Lord's emptying of the earth (v. 1). The picture presented in verses 1–3 reveals that when God brings about the end of the present fallen era, wealth will not protect anyone. Rich men and women (the slavemaster, mistress, seller, lender, and creditor) will experience the desolation of the planet as much as the poor (the slave, maid, buyer, borrower, and debtor). Earth and its inhabitants will be "utterly plundered" (v. 3), a phrase that likely indicates unnatural devastation is in view. That is to say, the prophet probably speaks of carnage and destruction that come from warfare, from human beings doing their worst to one another. Thus, this passage fits well with others in Scripture about the wars between human powers and between God and the nations that accompany the last days (Ezek. 38:1–39:20; Rev. 16:12–16).

Isaiah goes on to describe the mourning of the earth, lying as it does under the defilement of sin (24:4–6). Human sin affects not only men and women but also the rest of creation itself, and it is groaning in longing for release from death and decay (Gen. 3:17–18; Rom. 8:20–23). Before this release occurs, however, the creation must be judged. The results of this judgment are likened to an olive tree and grapevines after the harvest (Isa. 24:13). Just as precious few olives and grapes are left on the plants at the end of the harvest, only a few parts of the earth will remain. This is likely a reference to the remnant that will survive judgment, a faithful people who will rejoice in the Lord's verdict against unrighteousness (vv. 14–16). God's final judgment will be for His people as much as it is against sin and death. The faithful remnant will be vindicated as our Creator judges thoroughly and righteously, even toppling those who hold the most power among creatures—the kings of the earth and the rebellious members of the heavenly host (vv. 21–23). God will set all things right for His children, which means bringing an end to Satan and his demonic horde (Rev. 20:7–10).

Coram Deo

The final judgment in today's chapter was predicted to come after the exile of Israel and Judah. We live on the other side of this exile, though the New Testament does not foresee it coming to its full and final end until the return of Christ. Nevertheless, we are closer to the day of judgment today then we were yesterday, and we will be even closer to it tomorrow. Are you ready to endure that great day by resting in Christ's righteousness alone?

For Further Study